Friday, May 26, 2017

True Heroes

Seth took this photo tonight at a local restaurant.  It really touched both of us.  It may be hard to see, but sitting in a booth across from us were 2 older gentlemen and an older lady.

Seth had already pointed out that both of the men were wearing World War II hats, but a little later on we saw the lady on the left of this photo walk over to them and introduce her grandson, the little boy standing next to her.  He had been learning about WWII and was fascinated with it.  We couldn't hear all of the conversation, but we could tell both of the men were explaining their roles and patiently answering the little boy's questions.  They were still sitting there talking a while later when we left.

In a world of fictional superheroes and famous actors/musicians/sports "heroes", this little boy realizes who our true HEROES are.

Thank you to the grandmother, the veterans, and this sweet little boy for proving that respect for our military is still being taught and learned.  God Bless America.

Saturday, May 13, 2017

Mother's Day 2017

This photo represents what Mother's Day means to me this year...

Baby G - Our son or daughter in Heaven who made me a mother. It will be a sad day because we don't have him or her here with us to celebrate my first Mother's Day.  But it will also be a special day because I know our baby is in Heaven and I will remember and celebrate him or her.

My Mother - It will be a sad day because this is the 7th Mother's Day I have spent without her.  It will be a special day because of the memories of the 30 years I had her here on earth to love and celebrate.

Cesar - He may be a chihuahua, but he has also been my sweet baby for almost 10 years now.  He has brought so much comfort and joy to our home.  He has filled a small part of the hole in our family as we have longed for a baby.

The mixed feelings of happiness and sadness can be so difficult on days like this.

Happy Mother's Day to my family and friends!  I join you as you celebrate with your children and parents this weekend. You deserve all of it!

For those of you feeling sadness, I join with you as well.  I am thinking of you and praying for you:

For those who have lost children, I remember you.

For those of you who have lost mothers, I remember you.

For those of you who have lost babies through miscarriage, I remember you.

For those of you struggling with infertility, I remember you.

For those of you who never had a relationship with your mothers or children or have a strained relationship, I remember you.

The page is interrupted here by numbers from a calculation:
=====
Conformers, computed (gas phase, atoms numbered as in the SMILES, hydrogens last, machine-learned potential, ±0.4 kJ/mol)

**CCC(=O)NCN**

conformer: shape, energy above the lowest (kJ/mol)
- 1: C1-C2-C3-O4 32°; C2-C3-N5-C6 -174°; C3-N5-C6-N7 67°; N5-C6-N7-H16 -61°, 0.00
- 2: C1-C2-C3-O4 43°; C2-C3-N5-C6 -177°; C3-N5-C6-N7 68°; N5-C6-N7-H16 -62°, 0.05
- 3: C1-C2-C3-O4 13°; C2-C3-N5-C6 174°; C3-N5-C6-N7 -74°; N5-C6-N7-H16 -170°, 4.82
- 4: C1-C2-C3-O4 47°; C2-C3-N5-C6 -172°; C3-N5-C6-N7 74°; N5-C6-N7-H16 -73°, 4.97
- 5: C1-C2-C3-O4 0°; C2-C3-N5-C6 14°; C3-N5-C6-N7 84°; N5-C6-N7-H16 -59°, 13.47

**CC(=O)CP**

- 1: C1-C2-C4-P5 -91°; C2-C4-P5-H11 50°, 0.00
- 2: C1-C2-C4-P5 84°; C2-C4-P5-H11 170°, 4.83
- 3: C1-C2-C4-P5 163°; C2-C4-P5-H11 168°, 5.57
- 4: C1-C2-C4-P5 180°; C2-C4-P5-H11 47°, 6.20

**CN(C)c1csc(S)n1**

- 1: C1-N2-C4-C5 8°; S6-C7-S8-H17 176°, 0.00
- 2: C1-N2-C4-C5 -146°; S6-C7-S8-H17 2°, 0.58


## Enthalpies of isomers (computed, gas phase, 298.15 K)

### C11H20N6O6S (±1.4 kJ/mol)

isomer: enthalpy above the lowest of these (kJ/mol)
CC[C@H](NC(=O)OC(=O)c1nnns1)[C@@H](O)OC[C@H](CCO)NN: 12.7
CC[C@H](NC(=O)OC(=O)c1nnns1)[C@H](O)OC[C@H](CCO)NN: 5.6
CC[C@H](NC(=O)OC(=O)c1nnns1)[C@H](O)OC[C@@H](CCO)NN: 5.5
CC[C@H](NC(=O)OC(=O)c1nnns1)[C@@H](O)OC[C@@H](CCO)NN: 0.0

### C9H12N2O (±2 kJ/mol)

C#Cc1onc(N(C)C)c1CC: 424.1
N/C=C\OCc1ccc(N)cc1: 176.1
OCCc1ncnc2c1CCC2: 81.6
CC(C)c1cccc(C(N)=O)n1: 0.0

### C8H13BF2O3S (±1 kJ/mol)

C[C@H](C(F)F)[C@H]1C[C@H](B(O)O)S[C@@H]1C=O: 11.6
C[C@H](C(F)F)[C@H]1C[C@H](B(O)O)S[C@H]1C=O: 8.8
C[C@H](C(F)F)[C@H]1C[C@@H](B(O)O)S[C@H]1C=O: 2.2
C[C@H](C(F)F)[C@H]1C[C@@H](B(O)O)S[C@@H]1C=O: 0.0

### C9H17NO2Si (±1 kJ/mol)

CC(=O)NCC(=O)/C=C\[Si](C)(C)C: 4.6
CC(=O)NCC(=O)/C=C/[Si](C)(C)C: 0.0


Relaxed molecules, calculated positions (Å). Atoms in the order of the SMILES, hydrogens last

atom  x (Å)  y (Å)  z (Å)
O1    -0.37  0.18   2.35
C2    0.56   0.96   1.60
C3    0.85   0.19   0.34
Si4   -0.74  -0.46  -0.40
C5    -0.37  -0.83  -2.25
F6    0.08   0.26   -2.90
F7    0.59   -1.77  -2.39
F8    -1.44  -1.27  -2.93
H9    -0.63  0.66   3.13
H10   0.13   1.94   1.36
H11   1.47   1.13   2.19
H12   1.36   0.82   -0.39
H13   1.51   -0.66  0.55
H14   -1.80  0.57   -0.42
H15   -1.22  -1.72  0.17

SMILES: OCC[SiH2]C(F)(F)F

atom  x (Å)  y (Å)  z (Å)
C1    1.60   0.83   -1.00
Si2   0.01   0.11   -0.35
C3    -1.46  0.97   -1.10
C4    -0.08  -1.73  -0.68
C5    -0.06  0.39   1.53
O6    -1.34  -0.01  1.98
S7    1.29   -0.42  2.43
H8    1.66   0.71   -2.08
H9    1.67   1.89   -0.78
H10   2.47   0.34   -0.56
H11   -1.43  2.04   -0.90
H12   -1.49  0.82   -2.18
H13   -2.39  0.58   -0.67
H14   -0.19  -1.92  -1.74
H15   0.82   -2.25  -0.35
H16   -0.94  -2.17  -0.17
H17   0.12   1.45   1.74
H18   -1.34  0.01   2.94
H19   1.10   -1.65  1.93

SMILES: C[Si](C)(C)[C@@H](O)S

atom  x (Å)  y (Å)  z (Å)
C1    0.87   -3.31  -0.89
C2    -0.31  -2.43  -0.60
O3    -1.37  -2.48  -1.17
O4    -0.05  -1.57  0.40
C5    -1.09  -0.62  0.64
O6    -2.23  -1.23  1.16
C7    -0.60  0.37   1.68
O8    -0.48  -0.24  2.94
C9    0.76   0.97   1.33
C10   0.77   1.66   0.00
C11   0.28   2.89   -0.32
C12   0.41   3.21   -1.70
C13   1.01   2.20   -2.41
S14   1.40   0.88   -1.40
H15   1.16   -3.84  0.02
H16   1.71   -2.69  -1.20
H17   0.61   -4.02  -1.67
H18   -1.31  -0.12  -0.31
H19   -2.59  -1.77  0.45
H20   -1.35  1.17   1.70
H21   -1.26  -0.78  3.07
H22   1.50   0.18   1.37
H23   1.01   1.69   2.11
H24   -0.16  3.56   0.41
H25   0.09   4.14   -2.15
=====
(end of the data)

You are not alone.  You are not forgotten.  On Mother's Day or ever.